On Saturday morning, I drove to Mary’s house. As I wound up the hills behind the Claremont Golf Course, one amazing vista after another unspooled in my rear view mirror. I gripped the steering wheel to calm myself, my head full of fears about what lay ahead mixed...
Eleanor Vincent
A Miracle
I could not believe my ears. “Your cat Saffron has been found,” the recorded voice from the pet retrieval service said. Saffron had vanished six years ago. Luckily, I had had him chipped by my vet, a way of ensuring a lost pet will be returned. During the spring of...
Can Cancer be Funny?
Hell, yes! Tig Notaro, interviewed today by Terry Gross on NPR’s “Fresh Air” proves you can laugh and cry instantaneously. In a now famous stand-up routine she delivered at an LA theater Largo, in early August just days after her breast cancer diagnosis, Notaro broke...

Maya’s 40th Birthday
Maya had a vibrant smile, a ready laugh, and spark of mischief in her deep brown eyes. She challenged life as well as loved it – and she was the same with me, racing from hugs to arguments. If she had lived, today would have been her 40th birthday. She lived life fast...
The eyes of Christina Taylor Green
Last year in this country more than 6,500 grieving families said yes to organ donation. For 2011 we know many thousands more will give the gift of life. Among them: the family of Christina Taylor Green, the youngest person to lose her life in the Tuscon shootings....
Lazy Girl’s Healthy Turkey Pick-up
With a nod to my grandmother Eleanor Cotton who used to use turkey leftovers to create a yummy dish known in our family as "Turkey Pick-up," I created a new healthier version. Grandma used stuffing for her version. I've substituted brown rice and added sauteed crimini...
New poem
Hieroglyphs for Meghan I bob and weave in the winter-laden street retracing the hill I climbed each night to bring on labor. When I step back and squint I see the rooms that sheltered us exposed to raw December. Pale and clammy, our house has shrunk. The siding’s gone...
When children die
In the last 24 hours I have learned of two families who recently lost young children - their tragedies came at me out of the blue. I find myself wishing I could sit with the parents and listen to their stories. Since my 19-year-old daughter died suddenly in 1992,...

In hot water
Up to my chin in 105 degree water, suphur pricked my nostrils as I bobbed in velvety fluid. I felt as if I had returned to childhood when play and exploration were the focus of my days. My flip flops slapped the wooden deck as I padded from the mineral baths to an...

Take a walk, save a life
Everyone seems to tap friends for money to cure AIDS, leukemia, or breast cancer - or in my case, cystic fibrosis. Lately, I've been raising funds to support a walk-a-thon sponsored by the Cystic Fibrosis Foundation. Why CF? Because my 22-month-old neighbor Lily has...

# To do
Give each line further down that contains "radicals".

# Input
=====
Electron affinities of radicals (calculated, gas phase, 298.15 K, machine-learned potential, ±0.5 kcal/mol)

radical,anion,electron affinity (kcal/mol)
COC(F)C[CH]C(C)=O,COC(F)C[CH-]C(C)=O,45.4
[CH2]C(=O)CC(F)OC,[CH2-]C(=O)CC(F)OC,47.7
[CH2]C(=O)CCC(F)OC,[CH2-]C(=O)CCC(F)OC,48.4
COC(F)[CH]C(C)=O,COC(F)[CH-]C(C)=O,52.7
=====

# Result
Electron affinities of radicals (calculated, gas phase, 298.15 K, machine-learned potential, ±0.5 kcal/mol)